🚂 Incident Management, Titles, Emotions, Strategies for Scaling, Leading Peers, Error Budgets: TMW #199 by CTO Craft
Hi there, welcome to the week!
You may remember we announce CTO Craft Learn at the conference in December, with some early-bird pricing for the first courses and workshops, which will be launching in February. We've made some amazing progress on those and we're almost ready to run some beta tests of the first of the Labs workshops over the next few weeks
That early-bird tier is still in place, so get in quick if you'd like to take advantage. The first few Labs and Masters will cover topics including 1:1s and Feedback, the First 90 Days in a Leadership Role, High Performance Teams, Organisational Design and Building Alignment, along with a load more.
🎓 CTO Craft Learn: Guided Labs and Courses for Technology Leaders
This week's Bytes event will feature John Wards of the Economist in conversation with Emma Hopkinson-Spark of 101 Ways on the topic of incident management, post mortems, etc:
📆 CTO Craft Bytes: Damage Control: Fixing the Fallout - Fri January 29th, 12:30 GMT
Until next time!
Andy @ CTO Craft
Reads of the Week

Organisational Design - How Titles Can Make a Difference | CTO Craft
Andreas Wolff, CTO of healthcare technology company Pando discusses how titles can aid communication and benefit your organisation.
About our Partners
A huge, huge thanks to our partners for supporting CTO Craft in 2021 - you’re all amazing!
Amazon Web Services, The Scale Factory, YLD, LinearB, Albany Partners, Skiller Whale, iTechArt Group and PGS Software
🥝 🥝 If you’re interested in seeing our Partnership Opportunities, drop a reply to this email! 🥝 🥝
Culture & People

Why Tech Is Still Toxic for Women (and What to Do About it)
Back when I was still taking public transport, I remember being on a mostly empty train one sunny afternoon. There was a young woman standing holding onto the pole with a large portfolio propped against her leg, maybe heading to university, maybe an interview, maybe her entry-level creative job.

Empowering Your Team to Regulate Their Emotions at Work
Many companies strive to cultivate a culture where emotions are anything but volatile. Having an even-keeled demeanor is seen as a formula for cohesiveness. Even-keeled teammates don't lash out at colleagues. They don't create a hostile workplace.

Bureaucratic Blunderland
How about an irreverent respite? In today’s post we’ll look at the 1973 book, Malice in Blunderland, by Thomas L. Martin, Jr., once the Dean of Engineering at the University of Arizona and later the President of the Illinois Institute of Technology.

The Five Levels of Remote Work
COVID-19 has forced companies the world over to enact — or create — remote working protocols. The likes of Box, Amazon, Airbnb, Facebook, Google and Microsoft have all told their employees some variation of “work from home”.
Leadership & Self-management

Questionable Advice: “How do I feel worthwhile as a manager when my people are doing all the implementing?”
Hey, real quick: how long have you been managing? If it’s less than two years, honey, the answer is “you don’t.” Your feelings about your performance don’t mean much in a new role. If you think you’re crushing it, you probably aren’t.

Taking over a team — part II
We know a thing because it belongs to a class; we see a thing because it belongs to itself. — Chapter 9, The religion of Man, Rabindranath Tagore. In addition to using those 1:1s to listen and to build confidence with the team, I also used them to map out my evaluation of the team.

10 technical strategies to avoid when scaling your startup (and 5 to embrace)
From premature optimization to over-engineering solutions for your product, it’s easy to get caught up in making technology decisions that slow you down instead of speeding you up.
Avoiding Delegation Downfalls
Once or twice a year I’ll go through a phase of extreme delegation to cope with the demands of startup life. I make long lists of my worries — responsibilities, systems, activities, even relationships — and ruthlessly brainstorm how to hand them off to someone else.

Leading Former Peers: 27 Tips, Tactics, and Techniques
Recently I asked my subscribers to describe some of the leadership challenges they were facing. One topic that kept coming up was leading former peers. One respondent wrote that he had gone from “being one of the guys in the office for the past 18 years to being their director.
Agile, Engineering & Product

Creating a Risk-Adjusted Backlog
This article explains what a risk-adjusted backlog is, why they are useful, how to create one and how teams work with them. What is a Risk-Adjusted Backlog?

How to measure technical debt
In my years as a software engineer I was always drawn to the shiny new things. But time and time again I got confronted with code ridden with technical debt. If you are working in tech you probably heard of technical debt.

Architecture Ownership Patterns for Team Topologies. Part 3: Multi-Team Patterns
As a system grows, higher-order abstractions are needed for ease of understanding, communication, and management. In Geography, continents are a higher order abstraction that allow us to collectively describe a large number of countries in a single word.

Error budgets and the legacy of Herbert Heinrich
Here’s a question that all of us software developers face: How can we best use our knowledge about the past behavior of our system to figure out where we should be investing our time? One approach is to use a technique from the SRE world called error budgets.
What Else?

As Adobe Flash stops running, so do some railroads in China
The railroad system in Dalian, northern China, collapsed citywide on Tuesday for up to 20 hours after the Adobe Flash programing software stopped running. Adobe had announced as early as 2017 that it would cease support for the multimedia software on Dec. 30 last year.
That’s it!
If you’d like to be considered for the free CTO Craft Community, fill in your details here, and we’ll be in touch!
Please do remember to share this link if you know of anyone who’d like to receive TMW:
Have an amazing week!

To do.
Starting at the line with "119.1", write out the rest of the lines further on.

Input.
Electron affinities of radicals, computed (isolated molecules, 298.15 K, from a machine-learned potential, ±0.5 kcal/mol)

radical                       anion                          electron affinity (kcal/mol)
CC(C)N([O])C(=O)O             CC(C)N([O-])C(=O)O             46.0
COC(=O)CC(O)[CH]C(N)=O        COC(=O)CC(O)[CH-]C(N)=O        46.7
CSC1CCCC1[O]                  CSC1CCCC1[O-]                  51.3
[CH2]C(=O)Nc1nccc(OC(C)=O)n1  [CH2-]C(=O)Nc1nccc(OC(C)=O)n1  51.7
COC(=O)[CH]C(O)CC(N)=O        COC(=O)[CH-]C(O)CC(N)=O        55.3
[CH2]C(=O)c1cc(C=O)oc1C=C     C=Cc1oc(C=O)cc1C([CH2-])=O     57.4
C=CC([NH])(C#N)CS(C)(=O)=O    C=CC([NH-])(C#N)CS(C)(=O)=O    59.7
[CH2]S(=O)(=O)CC(N)(C#N)C=C   C=CC(N)(C#N)CS([CH2-])(=O)=O   64.3
C=CC(N)(C#N)[CH]S(C)(=O)=O    C=CC(N)(C#N)[CH-]S(C)(=O)=O    64.9
[CH2]C(=O)Oc1ccnc(NC(C)=O)n1  [CH2-]C(=O)Oc1ccnc(NC(C)=O)n1  65.4
CC(C)N(O)C([O])=O             CC(C)N(O)C(=O)[O-]             68.4
COC(=O)CC([O])CC(N)=O         COC(=O)CC([O-])CC(N)=O         71.4
COC(=O)CC(O)CC([NH])=O        COC(=O)CC(O)CC([NH-])=O        77.8
CC(=O)[N]c1nccc(OC(C)=O)n1    CC(=O)[N-]c1nccc(OC(C)=O)n1    79.0
C=Cc1ccc2ccc(C([O])=O)nc2c1   C=Cc1ccc2ccc(C(=O)[O-])nc2c1   84.6

* * *

Bond dissociation enthalpy by substituent (calculated, isolated molecules, 298.15 K, ±0.5 kcal/mol)

| substituent | molecule | product | bond dissociation enthalpy (kcal/mol) |
| --- | --- | --- | --- |
| methylthio | CSc1cocc1N(C)C | CSc1[c]occ1N(C)C + [H] | 120.0 |
| carbamoyl | CN(C)c1cocc1C(N)=O | CN(C)c1co[c]c1C(N)=O + [H] | 120.9 |
| methylsulfonyl | CN(C)c1cocc1S(C)(=O)=O | CN(C)c1co[c]c1S(C)(=O)=O + [H] | 121.5 |
| ethyl | CCc1cocc1N(C)C | CCc1[c]occ1N(C)C + [H] | 118.8 |
| cyano | CN(C)c1cocc1C#N | CN(C)c1co[c]c1C#N + [H] | 120.4 |
| formyl | CN(C)c1cocc1C=O | CN(C)c1co[c]c1C=O + [H] | 118.9 |
| dimethylamino | CN(C)c1cocc1N(C)C | CN(C)c1[c]occ1N(C)C + [H] | 118.8 |
| ethynyl | C#Cc1cocc1N(C)C | C#Cc1[c]occ1N(C)C + [H] | 119.9 |
| trifluoromethyl | CN(C)c1cocc1C(F)(F)F | CN(C)c1co[c]c1C(F)(F)F + [H] | 120.4 |
| cyclopropyl | CN(C)c1cocc1C1CC1 | CN(C)c1co[c]c1C1CC1 + [H] | 118.9 |
| carboxy | CN(C)c1cocc1C(=O)O | CN(C)c1co[c]c1C(=O)O + [H] | 119.9 |
| acetoxy | CC(=O)Oc1cocc1N(C)C | CC(=O)Oc1[c]occ1N(C)C + [H] | 120.4 |
| nitro | CN(C)c1cocc1[N+](=O)[O-] | CN(C)c1co[c]c1[N+](=O)[O-] + [H] | 121.4 |
| phenyl | CN(C)c1cocc1-c1ccccc1 | CN(C)c1co[c]c1-c1ccccc1 + [H] | 119.2 |
| acetyl | CC(=O)c1cocc1N(C)C | CC(=O)c1[c]occ1N(C)C + [H] | 118.2 |
| methoxy | COc1cocc1N(C)C | COc1[c]occ1N(C)C + [H] | 119.9 |
| methyl | Cc1cocc1N(C)C | Cc1[c]occ1N(C)C + [H] | 119.1 |
| benzyl | CN(C)c1cocc1Cc1ccccc1 | CN(C)c1co[c]c1Cc1ccccc1 + [H] | 119.4 |
| tert-butyl | CN(C)c1cocc1C(C)(C)C | CN(C)c1co[c]c1C(C)(C)C + [H] | 118.9 |
| isopropyl | CC(C)c1cocc1N(C)C | CC(C)c1[c]occ1N(C)C + [H] | 118.7 |
| vinyl | C=Cc1cocc1N(C)C | C=Cc1[c]occ1N(C)C + [H] | 119.2 |
| fluoro | CN(C)c1cocc1F | CN(C)c1co[c]c1F + [H] | 121.1 |
| methoxycarbonyl | COC(=O)c1cocc1N(C)C | COC(=O)c1[c]occ1N(C)C + [H] | 119.8 |
| aminomethyl | CN(C)c1cocc1CN | CN(C)c1co[c]c1CN + [H] | 119.0 |
| mercapto | CN(C)c1cocc1S | CN(C)c1co[c]c1S + [H] | 120.1 |
| H | CN(C)c1ccoc1 | CN(C)c1c[c]oc1 + [H] | 119.2 |
| amino | CN(C)c1cocc1N | CN(C)c1co[c]c1N + [H] | 119.9 |
| chloro | CN(C)c1cocc1Cl | CN(C)c1co[c]c1Cl + [H] | 120.8 |
| acetamido | CC(=O)Nc1cocc1N(C)C | CC(=O)Nc1[c]occ1N(C)C + [H] | 121.4 |
| hydroxy | CN(C)c1cocc1O | CN(C)c1co[c]c1O + [H] | 120.9 |

Result.
| methyl | Cc1cocc1N(C)C | Cc1[c]occ1N(C)C + [H] | 119.1 |
| benzyl | CN(C)c1cocc1Cc1ccccc1 | CN(C)c1co[c]c1Cc1ccccc1 + [H] | 119.4 |
| tert-butyl | CN(C)c1cocc1C(C)(C)C | CN(C)c1co[c]c1C(C)(C)C + [H] | 118.9 |
| isopropyl | CC(C)c1cocc1N(C)C | CC(C)c1[c]occ1N(C)C + [H] | 118.7 |
| vinyl | C=Cc1cocc1N(C)C | C=Cc1[c]occ1N(C)C + [H] | 119.2 |
| fluoro | CN(C)c1cocc1F | CN(C)c1co[c]c1F + [H] | 121.1 |
| methoxycarbonyl | COC(=O)c1cocc1N(C)C | COC(=O)c1[c]occ1N(C)C + [H] | 119.8 |
| aminomethyl | CN(C)c1cocc1CN | CN(C)c1co[c]c1CN + [H] | 119.0 |
| mercapto | CN(C)c1cocc1S | CN(C)c1co[c]c1S + [H] | 120.1 |
| H | CN(C)c1ccoc1 | CN(C)c1c[c]oc1 + [H] | 119.2 |
| amino | CN(C)c1cocc1N | CN(C)c1co[c]c1N + [H] | 119.9 |
| chloro | CN(C)c1cocc1Cl | CN(C)c1co[c]c1Cl + [H] | 120.8 |
| acetamido | CC(=O)Nc1cocc1N(C)C | CC(=O)Nc1[c]occ1N(C)C + [H] | 121.4 |
| hydroxy | CN(C)c1cocc1O | CN(C)c1co[c]c1O + [H] | 120.9 |